John, a tall man with graying hair and crow’s feet that hinted at a life filled with laughter, lived for the small moments. His days didn’t revolve around grand plans or exotic travels but rather the gentle embrace of routine, consistency, and appreciation of the everyday.

Each morning, just as the first brush of dawn streaked the sky, he’d lace up his old worn-out sneakers – a pair that had seen better days but held sentimental value. These shoes, scuffed and faded, were witnesses to many of Jon’s contemplative walks and silent reveries.
John’s recent routine took a vivacious turn, thanks to Max, his beloved Border Collie. With a sleek black and white coat, Max was not just any dog. His deep-set eyes shimmered with intelligence and mischief, comprehending things far beyond the ordinary canine’s grasp.
Their bonding dance involved a tennis ball. John would throw it, and Max, ever eager, would chase it with infectious enthusiasm. This was their ritual, a display of trust and joy, Max always bringing the ball back, tail wagging.
On a sunny morning, everything seemed as usual. Birds chirped, a soft breeze ruffled the waters of the city lake, and the sun painted the world in hues of golden pink. Jon threw the ball, but as Max sprinted back, something changed.
John clasped his chest, a searing pain piercing through him. The playful twinkle in his eyes turned into sheer horror. The world around him started fading, replaced by numbing darkness. Max sensed something was wrong and skidded to a stop, barking loudly.
Frantically, Max raced back to John, barking with distress. Joggers and walkers rushed towards the scene. The bond between a man and his dog was profound, and in this moment of crisis, Max became a desperate messenger, trying to summon help for his collapsing human.
The hospital, with its stringent rules against animals, especially in the ICU, initially resisted Jon’s plea to see Max. However, the hospital staff and even other patients rallied behind Jon’s singular wish. Petitions were signed, requests were made, and pleas were sent to the hospital administration.
After much deliberation, the hospital granted Jon’s wish. Max, bathed and adorned with a special hospital badge, was escorted into Jon’s room. The reunion of the frail man and his loyal dog brought tears to many eyes. In that room, amid beeping monitors and sterile surroundings, the pure, unconditional love between a man and his dog shone brighter than ever.
Jon’s recovery stunned everyone. The heart monitor stabilized, and his breathing became steady. While medical expertise played a role, those who witnessed the reunion knew that the healing power of love, especially the bond between a man and his dog, was profound.
Word of Jon’s miraculous recovery reached the hospital’s boardroom, leading to extensive discussions. Researchers delved into existing literature on animal-assisted therapies, and the hospital announced the launch of its animal-assisted therapy program. This wasn’t just occasional visits; it was a structured initiative wherein trained therapists used animals as an integral part of the healing process.
The overwhelming success led to the opening of Max Wing, a separate wing designed to ensure the safety and comfort of both patients and their pets. St. Gabriel Hospital, once known for its evidence-based practices, became a beacon of holistic healing.
Lily, Jon’s granddaughter, deeply grateful for the second chance at life her grandfather received, felt a calling. She founded “Bonds of Healing,” an organization dedicated to spreading the magic of unconditional love between humans and their pets. The organization bridged the gap between patients and their beloved pets, partnering with local shelters and pet training centers.
The success stories poured in, and Bonds of Healing became synonymous with hope and love. The hospital, with its Max Wing and legacy of holistic healing, stood as a testament to recognizing and harnessing the innate healing powers that love, companionship, and a little bit of faith can ignite.
<<<
Crystal structure (computed, from a machine-learned potential, ±5 kJ/mol per atom)

### Tb3Nd
Space group I4/mmm (No. 139), 8 atoms in the conventional cell
Cell: a = 5.020 Å, c = 10.021 Å
Tb ×4; neighbours 4 Nd at 3.55 Å, 8 Tb at 3.55 Å
Tb ×2; neighbours 8 Tb at 3.55 Å, 4 Nd at 3.55 Å
Nd ×2; neighbours 12 Tb at 3.55 Å, 4 Nd at 5.02 Å
Volume 126.3 Å³ per formula unit, formation energy 10 kJ/mol
Same arrangement of atoms: NdDy3, AcY3


# Relaxed crystal structures (calculated, ±0.7 kcal/mol per atom)

MnIn2O4
Space group Fd-3m (No. 227), 56 atoms in the conventional cell
Cell: a = 8.995 Å
Mn ×8; neighbours 4 O at 2.09 Å
In ×16; neighbours 6 O at 2.17 Å
O ×32; neighbours 1 Mn at 2.09 Å, 3 In at 2.17 Å
Volume 91.0 Å³ per formula unit, formation energy −318 kcal/mol
Same arrangement of atoms: MgDy2Se4, HgIn2O4, ZnY2Se4, MgIn2O4

MnInO3
Space group P-3c1 (No. 165), 30 atoms in the conventional cell
Cell: a = 5.868 Å, c = 11.475 Å
Mn ×6; neighbours 5 O at 1.90–1.98 Å
In ×2; neighbours 8 O at 2.18–2.87 Å
In ×4; neighbours 7 O at 2.20–2.40 Å
O ×2; neighbours 3 Mn at 1.95 Å, 2 In at 2.87 Å
O ×4; neighbours 3 Mn at 1.98 Å, 1 In at 2.40 Å
O ×12; neighbours 1 Mn at 1.90 Å, 3 In at 2.18–2.21 Å
Volume 57.0 Å³ per formula unit, formation energy −229 kcal/mol

Mn2InO5
Space group Cmcm (No. 63), 32 atoms in the conventional cell
Cell: a = 3.895 Å, b = 9.676 Å, c = 9.979 Å
Mn ×8; neighbours 6 O at 1.86–2.07 Å
In ×4; neighbours 6 O at 2.07–2.25 Å
O ×8; neighbours 2 Mn at 1.86 Å, 1 In at 2.07 Å
O ×8; neighbours 3 Mn at 2.00 Å, 1 In at 2.25 Å
O ×4; neighbours 2 Mn at 2.07 Å, 2 In at 2.12 Å
Volume 94.0 Å³ per formula unit, formation energy −338 kcal/mol
>>>
As years rolled on, John and Max, with their shared journey, became the living emblem of the healing powers of love and companionship. Their story, which once resonated within the confines of a single hospital room, now echoed across the corridors of St. Gabriel and beyond, inspiring many to believe in the curative magic that exists in bonds of the heart.